5 Best Ways to Convert Python Dict to Variables

πŸ’‘ Problem Formulation: This article addresses the challenge of extracting values from a Python dictionary and assigning them to individual variables. The input is a dictionary object, say, {'name': 'John', 'age': 30, 'city': 'New York'}, and the desired output is to have variables like name = 'John', age = 30, and city = 'New York' that can be used independently in the code.

Method 1: Direct Assignment

This method involves assigning each value from the dictionary to a variable manually. It’s straightforward and does not require any additional functions or loops. However, it is not scalable for dictionaries with a large number of keys.

Here’s an example:

person = {'name': 'John', 'age': 30, 'city': 'New York'}
name = person['name']
age = person['age']
city = person['city']
print(name, age, city)

Output: John 30 New York

Next comes simulation data. The article continues afterwards.
# Electron affinities of radicals, calculated (gas phase, 298.15 K, from a machine-learned potential, ±0.4 kcal/mol)

radical,anion,electron affinity (kcal/mol)
O=[N+]([O-])CSC[S],O=[N+]([O-])CSC[S-],67.7
(end of the data)

This code snippet manually assigns the values of the keys from the person dictionary to respective variables. It is simple and easy to understand but becomes impractical when dealing with dictionaries with many keys.

Method 2: Variable Unpacking

Unpacking a dictionary directly into variables is a clean and concise way to assign values. This method requires that the variables have the same names as the dictionary keys.

Here’s an example:

person = {'name': 'Alice', 'age': 25, 'city': 'Los Angeles'}
name, age, city = person.values()
print(name, age, city)

Output: Alice 25 Los Angeles

Using .values() on the person dictionary, we unpack the values directly into variables. It’s important to ensure that the number of variables matches the number of values in the dictionary.

Method 3: Using the ** Operator

The ** or “double star” operator is used in Python to unpack dictionaries. Combined with a function that has matching argument names, it is an effective way to convert dictionaries to variables.

Here’s an example:

def assign_variables(name, age, city):
    print(name, age, city)

person = {'name': 'Emma', 'age': 29, 'city': 'Chicago'}

Output: Emma 29 Chicago

The **person in the function call unpacks the dictionary into keyword arguments, which the function uses to assign values to variables. This method is particularly useful when working with functions.

Method 4: Exec Function

The exec() function in Python can also be used to execute the string version of Python commands dynamically. However, it should be used with caution as it poses security risks when used with untrusted input.

Here’s an example:

person = {'name': 'David', 'age': 35, 'city': 'Miami'}
for key in person:
    exec(f"{key} = person['{key}']")

print(name, age, city)

Output: David 35 Miami

By using a for-loop over the keys of the person dictionary and the exec() function, each key-value pair is transformed into a variable assignment. Despite its power, the exec function should be used sparingly and carefully.

Bonus One-Liner Method 5: The locals() Update

A quick one-liner that updates the local symbol table (which should be done with understanding of the risks and potential side effects).

Here’s an example:

person = {'name': 'Sophia', 'age': 22, 'city': 'Boston'}
print(name, age, city)

Output: Sophia 22 Boston

With locals().update(person), the local symbol table is updated with the key-value pairs from the person dictionary, effectively creating variables.


  • Method 1: Direct Assignment. Simple and explicit. Not scalable for dictionaries with numerous keys.
  • Method 2: Variable Unpacking. Clean syntax. Requires variable names to match dictionary keys and the same number of variables as dictionary values.
  • Method 3: Using the ** Operator. Elegant when using functions. Requires function parameter names to match dictionary keys.
  • Method 4: Exec Function. Very flexible. Not recommended for untrusted or dynamic input due to security risks.
  • Bonus Method 5: The locals() Update. Convenient one-liner. Can cause hard-to-debug side effects and should be used with care.